Exercise.
How many lines further on contain "conventional"?

Given.
Crystal structures (computed, ±6 kJ/mol per atom)

### MgRhZn2
Space group I4/mmm (No. 139), 8 atoms in the conventional cell
Cell: a = 3.752 Å, c = 8.143 Å
Mg ×2 at 0.5000 0.5000 0.0000; neighbours 4 Rh at 2.65 Å, 8 Zn at 2.77 Å
Zn ×4 at 0.0000 0.5000 0.7500; neighbours 4 Zn at 2.65 Å, 4 Rh at 2.77 Å, 4 Mg at 2.77 Å
Rh ×2 at 0.5000 0.5000 0.5000; neighbours 4 Mg at 2.65 Å, 8 Zn at 2.77 Å
Volume 57.3 Å³ per formula unit, formation energy -147 kJ/mol
Same arrangement of atoms: LiTcGa2

---

### Ba2AlBi3O8
Space group P1 (No. 1), 14 atoms in the conventional cell
Cell: a = 4.667 Å, b = 5.460 Å, c = 10.530 Å, α = 75.37 °, β = 84.25 °, γ = 85.02 °
Ba ×1 at 0.4864 0.8312 0.8234; neighbours 6 O at 2.62–2.90 Å
Ba ×1 at 0.4996 0.7789 0.2107; neighbours 6 O at 2.56–3.14 Å
Al ×1 at 0.4104 0.0900 0.5065; neighbours 4 O at 1.75–1.79 Å
Bi ×1 at 0.1126 0.5760 0.5814; neighbours 4 O at 2.11–2.69 Å
Bi ×1 at 0.9171 0.2766 0.9352; neighbours 3 O at 2.04–2.15 Å
Bi ×1 at 0.9863 0.2550 0.2847; neighbours 5 O at 2.04–2.79 Å
O ×1 at 0.4935 0.7657 0.5708; neighbours 1 Al at 1.75 Å, 1 Bi at 2.11 Å, 1 Ba at 2.77 Å
O ×1 at 0.3999 0.2420 0.6357; neighbours 1 Al at 1.76 Å, 1 Bi at 2.16 Å, 1 Ba at 2.62 Å
O ×1 at 0.3123 0.1210 0.9966; neighbours 1 Bi at 2.06 Å, 2 Ba at 2.71–2.73 Å
O ×1 at 0.0305 0.6051 0.7827; neighbours 2 Bi at 2.15 Å, 2 Ba at 2.67–2.77 Å
O ×1 at 0.0363 0.0811 0.4837; neighbours 1 Al at 1.79 Å, 2 Bi at 2.10–2.69 Å
O ×1 at 0.5333 0.2331 0.3409; neighbours 1 Al at 1.78 Å, 2 Bi at 2.14–2.66 Å, 2 Ba at 2.95–3.14 Å
O ×1 at 0.0020 0.6170 0.3013; neighbours 1 Bi at 2.04 Å, 2 Ba at 2.56–2.62 Å
O ×1 at 0.7799 0.5273 0.0464; neighbours 2 Bi at 2.04–2.79 Å, 2 Ba at 2.65–2.90 Å
Volume 257.8 Å³ per formula unit, formation energy -2765 kJ/mol

---

### LiAlSi2O7
Space group P1 (No. 1), 22 atoms in the conventional cell
Cell: a = 4.967 Å, b = 7.601 Å, c = 8.608 Å, α = 114.06 °, β = 90.23 °, γ = 90.02 °
Li ×1 at 0.3636 0.8784 0.7004; neighbours 4 O at 1.89–2.22 Å
Li ×1 at 0.8690 0.0558 0.2711; neighbours 3 O at 1.86–1.88 Å
Al ×1 at 0.8767 0.0633 0.6190; neighbours 4 O at 1.70–1.76 Å
Al ×1 at 0.3578 0.0855 0.0977; neighbours 4 O at 1.71–1.76 Å
Si ×1 at 0.8573 0.8954 0.8880; neighbours 4 O at 1.61–1.63 Å
Si ×1 at 0.8221 0.4936 0.8950; neighbours 4 O at 1.58–1.62 Å
Si ×1 at 0.3184 0.5074 0.1116; neighbours 4 O at 1.59–1.62 Å
Si ×1 at 0.3775 0.9255 0.3792; neighbours 4 O at 1.61 Å
O ×1 at 0.7335 0.9428 0.7350; neighbours 1 Si at 1.62 Å, 1 Al at 1.76 Å, 1 Li at 1.89 Å
O ×1 at 0.1749 0.9498 0.9110; neighbours 1 Si at 1.62 Å, 1 Al at 1.76 Å, 1 Li at 1.92 Å
O ×1 at 0.8122 0.6686 0.8333; neighbours 2 Si at 1.61–1.62 Å
O ×1 at 0.5230 0.4686 0.9557; neighbours 2 Si at 1.61 Å
O ×1 at 0.9159 0.3032 0.7414; neighbours 1 Si at 1.58 Å, 1 Al at 1.70 Å
O ×1 at 0.1931 0.9612 0.5437; neighbours 1 Si at 1.62 Å, 1 Al at 1.76 Å, 1 Li at 1.90 Å
O ×1 at 0.2837 0.5641 0.5704; neighbours 1 O at 1.20 Å, 1 Li at 2.22 Å
O ×1 at 0.2407 0.0216 0.2608; neighbours 1 Si at 1.62 Å, 1 Al at 1.76 Å, 1 Li at 1.86 Å
O ×1 at 0.6986 0.0172 0.0644; neighbours 1 Si at 1.63 Å, 1 Al at 1.76 Å, 1 Li at 1.88 Å
O ×1 at 0.3079 0.3267 0.1599; neighbours 1 Si at 1.59 Å, 1 Al at 1.71 Å
O ×1 at 0.0246 0.5559 0.0568; neighbours 2 Si at 1.62 Å
O ×1 at 0.4167 0.6966 0.2744; neighbours 2 Si at 1.61 Å
O ×1 at 0.6730 0.0199 0.4398; neighbours 1 Si at 1.62 Å, 1 Al at 1.76 Å, 1 Li at 1.86 Å
O ×1 at 0.4154 0.4242 0.5525; neighbours 1 O at 1.20 Å
Volume 148.4 Å³ per formula unit, formation energy -3052 kJ/mol

---

### LiFe5O8

Solution.
3